The Americas by bike - Preparations for our big adventure

We are Martin (very experienced cyclist) and Katja (cyclist since Summer 2021). Both from Denmark. Both Santos riders. Early 2022 we will embark on a big adventure: we will quit our jobs to cycle from South to North America! 25.000 kilometers in 20 months. In the forthcoming blogs we will tell you all about it. To inspire you and to let you join in the fun!
Martin and Katja Santos Travelmaster 3+
Why we picked this route: from Ushuaia to Vancouver
We have decided to start in Ushuaia, the southernmost part of South America. Martin already cycled most of Europe and Asia on his previous trips, while Katja has long dreamt of going to Peru and Bolivia. Neither of us have been to South America. So that’s why we picked this. It will be truly special to explore a new continent together. A completely new adventure for both of us.
Many people ask us why we decided to go from South to North. Most cyclists choose to cycle from North to South, because of the crazy headwinds you’ll experience if you cycle in the opposite direction. It is mostly a matter of timing: we have the chance to leave for our trip in January when it is summertime in Patagonia and winter in Vancouver. We will deal with the wind the best we can. It will be a challenge for sure, but it is only a small part of a long journey.
So much to prepare for a 25.000 km trip!
Just days after deciding to go on this trip, we set out to buy a giant map of South America. It now hangs on our living room wall so we see it every day. It helps us visualize our journey and is a joyful reminder of why we are spending so much time preparing: the great adventures ahead!
Besides determining the required budget, learning Spanish, quitting our jobs and renting out our apartment, we have to prepare and test our gear, get accustomed to our bicycles, loosely plan the route and so much more.
Can we live without an income for almost 2 years?
The first thing we did was sort out our financial situation. Being away for 20 months with no income calls for savings. The first question we had to answer was: can we save up for this trip? After making a budget and a plan for renting out our apartment we knew it could work out with quite a lot of saving up and cutting down on other activities.
Nowadays, when we want to buy something, we think of the price calculated in a daily budget of our journey. Do we want a takeaway? Then it is one-day worth of budget for our adventure. That makes it easier to think twice when spending money.
We expect a daily budget of 40-50 euros and a buffer for when we get home. Because we will both quit our jobs, we will have no income for the first few months after our return.
How to choose the right gear?
Martin is a bit of a nerd when it comes to gear, which really benefits Katja. Weight and durability is important when you are carrying all your stuff over mountain passes of 5000 elevation meters and are on the road for more than 600 days. We choose our gear carefully, from how many pieces of underwear we need to which sleeping bag and tent we want. Many times, you have to outweigh weight against comfort. We try to find the best balance between the two.
The piece is interrupted here by calculated results:
'''
Conformers, computed (isolated molecules, atoms numbered as in the SMILES, hydrogens last, from a machine-learned potential, ±0.4 kJ/mol)

**C[Si](C)(C)[SiH2]OCCO**

conformer: shape, energy above the lowest (kJ/mol)
1: C1-Si2-Si5-O6 -180°; Si2-Si5-O6-C7 179°; Si5-O6-C7-C8 -179°; O6-C7-C8-O9 -59°; C7-C8-O9-H25 51°, 0.00
2: C1-Si2-Si5-O6 49°; Si2-Si5-O6-C7 -179°; Si5-O6-C7-C8 178°; O6-C7-C8-O9 59°; C7-C8-O9-H25 -49°, 0.24
3: C1-Si2-Si5-O6 -38°; Si2-Si5-O6-C7 -58°; Si5-O6-C7-C8 159°; O6-C7-C8-O9 -60°; C7-C8-O9-H25 54°, 1.93
4: C1-Si2-Si5-O6 64°; Si2-Si5-O6-C7 66°; Si5-O6-C7-C8 -139°; O6-C7-C8-O9 58°; C7-C8-O9-H25 -57°, 2.00
5: C1-Si2-Si5-O6 -61°; Si2-Si5-O6-C7 -178°; Si5-O6-C7-C8 109°; O6-C7-C8-O9 58°; C7-C8-O9-H25 -48°, 2.86

**C[Si](C)(C)[SiH2]OCO**

1: C1-Si2-Si5-O6 74°; Si2-Si5-O6-C7 -62°; Si5-O6-C7-O8 76°; O6-C7-O8-H22 67°, 0.00
2: C1-Si2-Si5-O6 177°; Si2-Si5-O6-C7 -163°; Si5-O6-C7-O8 -59°; O6-C7-O8-H22 -65°, 1.16
3: C1-Si2-Si5-O6 -29°; Si2-Si5-O6-C7 95°; Si5-O6-C7-O8 -59°; O6-C7-O8-H22 -66°, 3.16
4: C1-Si2-Si5-O6 -177°; Si2-Si5-O6-C7 177°; Si5-O6-C7-O8 -167°; O6-C7-O8-H22 -61°, 6.77
5: C1-Si2-Si5-O6 -177°; Si2-Si5-O6-C7 99°; Si5-O6-C7-O8 82°; O6-C7-O8-H22 62°, 7.54

**C[Si](C)(C)[SiH2]OC[SiH3]**

1: C1-Si2-Si5-O6 180°; Si2-Si5-O6-C7 180°; Si5-O6-C7-Si8 -180°, 0.00
2: C1-Si2-Si5-O6 177°; Si2-Si5-O6-C7 179°; Si5-O6-C7-Si8 173°, 0.08
3: C1-Si2-Si5-O6 51°; Si2-Si5-O6-C7 -174°; Si5-O6-C7-Si8 114°, 2.70
4: C1-Si2-Si5-O6 63°; Si2-Si5-O6-C7 -175°; Si5-O6-C7-Si8 -100°, 2.86
5: C1-Si2-Si5-O6 -179°; Si2-Si5-O6-C7 -73°; Si5-O6-C7-Si8 166°, 4.59

**Cc1ccc(CO[SiH2]B(O)O)cc1**

1: C4-C5-C6-O7 103°; C5-C6-O7-Si8 -68°; C6-O7-Si8-B9 87°; O7-Si8-B9-O10 -11°; Si8-B9-O10-H23 -5°, 0.00
2: C4-C5-C6-O7 -107°; C5-C6-O7-Si8 51°; C6-O7-Si8-B9 48°; O7-Si8-B9-O10 3°; Si8-B9-O10-H23 178°, 11.76
3: C4-C5-C6-O7 115°; C5-C6-O7-Si8 -51°; C6-O7-Si8-B9 -46°; O7-Si8-B9-O10 -67°; Si8-B9-O10-H23 -3°, 18.20
4: C4-C5-C6-O7 -37°; C5-C6-O7-Si8 -80°; C6-O7-Si8-B9 45°; O7-Si8-B9-O10 -90°; Si8-B9-O10-H23 176°, 26.13

**Cc1ccc(CO[SiH2]C(F)(F)F)cc1**

1: C4-C5-C6-O7 -70°; C5-C6-O7-Si8 -51°; C6-O7-Si8-C9 -65°; O7-Si8-C9-F10 -180°, 0.00
2: C4-C5-C6-O7 -68°; C5-C6-O7-Si8 -59°; C6-O7-Si8-C9 87°; O7-Si8-C9-F10 44°, 2.25
3: C4-C5-C6-O7 -56°; C5-C6-O7-Si8 -103°; C6-O7-Si8-C9 61°; O7-Si8-C9-F10 -67°, 4.72
4: C4-C5-C6-O7 -70°; C5-C6-O7-Si8 -46°; C6-O7-Si8-C9 -164°; O7-Si8-C9-F10 -59°, 4.77
5: C4-C5-C6-O7 -143°; C5-C6-O7-Si8 164°; C6-O7-Si8-C9 69°; O7-Si8-C9-F10 178°, 5.62

**Cc1ccc(CO[SiH2]C2CC2)cc1**

1: C4-C5-C6-O7 132°; C5-C6-O7-Si8 -70°; C6-O7-Si8-C9 76°; O7-Si8-C9-C10 -90°, 0.00
2: C4-C5-C6-O7 -40°; C5-C6-O7-Si8 -80°; C6-O7-Si8-C9 59°; O7-Si8-C9-C10 -88°, 0.27
3: C4-C5-C6-O7 -115°; C5-C6-O7-Si8 61°; C6-O7-Si8-C9 -75°; O7-Si8-C9-C10 -75°, 0.28
4: C4-C5-C6-O7 51°; C5-C6-O7-Si8 63°; C6-O7-Si8-C9 49°; O7-Si8-C9-C10 -90°, 0.69
5: C4-C5-C6-O7 49°; C5-C6-O7-Si8 65°; C6-O7-Si8-C9 48°; O7-Si8-C9-C10 -90°, 0.87

* * *

Computed conformers (gas phase, atoms numbered as in the SMILES, hydrogens last, machine-learned potential, ±0.4 kJ/mol)

**CC(C)C/C=N/CF**

| conformer | shape | ΔE (kJ/mol) |
| --- | --- | --- |
| 1 | C1-C2-C4-C5 175°; C2-C4-C5-N6 123°; C5-N6-C7-F8 1° | 0.00 |
| 2 | C1-C2-C4-C5 71°; C2-C4-C5-N6 9°; C5-N6-C7-F8 0° | 1.06 |
| 3 | C1-C2-C4-C5 175°; C2-C4-C5-N6 -109°; C5-N6-C7-F8 -1° | 2.23 |
| 4 | C1-C2-C4-C5 -60°; C2-C4-C5-N6 117°; C5-N6-C7-F8 1° | 3.68 |
| 5 | C1-C2-C4-C5 -174°; C2-C4-C5-N6 -121°; C5-N6-C7-F8 128° | 12.67 |

**CC(C)C/C=N\CF**
'''
We are changing bicycles!
Mojo ( Martin’s Santos Travelmaster 2.6) did a great job on Martin’s last trip of 38000 km, a trip from Rotterdam to Kathmandu. Read about Mojo here: Review Santos Travelmaster 2.6 - TwistingSpokes. This experience made it easy to choose another Santos bicycle.
We fell in love with the Santos Travelmaster 3+. Again a custombuilt bicycle, where we picked the suitable parts for our journey and a personalized color for the bicycles. The major difference from the Travelmaster 2.6 to the 3+ is the choice of wheel size and gear options. We opted for 27.5 inch wheels with the 2.15 inch Allmotion tires and for the gearing we chose the Pinion P1.18 gear system with a Gates carbon belt.
This setup gives us a bicycle that can handle the load and requires minimal maintenance. Like it or not, maintenance is a major issue with the traditional derailleur system. The internal gears and belt drive eliminate this.
How do we train, both physically and mentally?
People often ask us how we train for our trip. The truth is we don’t train much more than usual. We are both active with running, yoga, climbing and cycling. However, we have gone on some longer bike trips, but the point of those – besides enjoying ourselves – was mainly testing our gear, living together in a tent for days and days and getting to know our new bikes.
We know this trip is a huge physical challenge, but we will take one kilometer at a time. We are confident that along the way we will gain the physical strength that the trip requires.
One thing is the practical preparation; another thing is the mental preparation. If you’re going on a trip this big, it’s all you can think of. We dream about riding in the mountains, we hardly talk about anything else and it fills our days with practical errands, more and more as there is now less than 3 months to departure.
Martin knows what is coming, because of his previous trip. But Katja has no idea what she has gotten herself into. It helps to watch endless hours of YouTube videos made by other inspiring riders and read hours and hours of blog posts about cycling in South America.
When FOMO strikes… so much more to see in 20 months than fits the schedule
What to do, when you want to experience everything? 20 months may sound like a long time, but when you know the length of Chile, you’ll be amazed by the distances. Argentina and Chile are the first countries that we will cross and Chile is 5000 km long! We will spend our first 4-5 months in just these two countries.
Being away for a fixed amount of time is both a blessing and a curse. A blessing because the time limit helps us make decisions, and a curse because we have to choose what to spend time on. FOMO (fear of missing out) suddenly has a different meaning for us.
We are not planning more than 1-2 months ahead before we leave. We have a loose plan for what we definitely want to see along the way and the rest we take as it comes. It would be too much hassle to plan the entire route and we want to be free and take travel advice from locals and fellow cyclists we meet along the way.
There is only so much you can do to prepare for what is to come. In the end, we believe that the most important thing is to just jump into it and learn along the way!
Come along on our trip
Follow our trip on our Santos page, on Instagram @americasbybike or on our blog